'''
## Relaxed crystal structures (calculated, ±5 kJ/mol per atom)

### CaC2
Space group R-3m (No. 166), 9 atoms in the conventional cell
Cell: a = 4.821 Å, c = 6.432 Å
Ca ×3 at 0.0000 0.0000 0.0000
C ×6 at 0.6667 0.3333 0.9312
Volume 43.2 Å³ per formula unit, formation energy 7 kJ/mol

### CaCdC2O6
Space group R-3 (No. 148), 30 atoms in the conventional cell
Cell: a = 4.951 Å, c = 16.530 Å
Ca ×3 at 0.6667 0.3333 0.3333
Cd ×3 at 0.0000 0.0000 0.5000
C ×6 at 0.6667 0.3333 0.5805
O ×18 at 0.9242 0.3301 0.5813
Volume 117.0 Å³ per formula unit, formation energy -1986 kJ/mol
Same arrangement of atoms: MgVC2O6, LiCoC2O6, LiVC2O6, ErScB2O6
'''

Write out the line further up that has "Volume 43.2".

Volume 43.2 Å³ per formula unit, formation energy 7 kJ/mol